Abeer Arif
Project Manager in Epidemiology and Population Health
Dr. Ana Barradas Pires
Research Associate in Population Health Analytics
Dr. James Bennett
Statistical Manager
Yse D’Ailhaud De Brisis
Research Assistant in Population Health
Vishwanath Doreswamy
Research Assistant in Artificial Intelligence and Population Health
Prof. Majid Ezzati
Chair in Global Environmental Health
Agnese Galeazzi
Research Assistant in Population Health
Dr. Ricky Nathvani
Early Career Research Fellow in Data Science and Machine Learning
Archie Rayner
Research Assistant in Population Health Analytics
Dr. Bin Zhou
Research Fellow in Health Analytics and Machine Learning
Honorary Members
Dr. Perviz Asaria
Honorary Clinical Senior Lecturer, Department of Epidemiology and Biostatistics; Imperial College London
Prof. Mariachiara Di Cesare
Director of the Institute for Public Health and Wellbeing; University of Essex
____________
# Relaxed crystal structures (calculated, ±1.2 kcal/mol per atom)

### La2Pd2Cd
Space group P4/mbm (No. 127), 10 atoms in the conventional cell
Cell: a = 7.826 Å, c = 3.955 Å
La ×4 at 0.1747 0.6747 0.5000; neighbours 6 Pd at 2.95–3.11 Å, 4 Cd at 3.50 Å, 7 La at 3.87–4.09 Å
Cd ×2 at 0.5000 0.5000 0.0000; neighbours 4 Pd at 3.08 Å, 8 La at 3.50 Å
Pd ×4 at 0.6277 0.1277 0.0000; neighbours 1 Pd at 2.83 Å, 6 La at 2.95–3.11 Å, 2 Cd at 3.08 Å
Volume 121.1 Å³ per formula unit, formation energy -86 kcal/mol
Same arrangement of atoms: MgY2Ni2, Nd2Pd2Pb, Ho2Pd2Cd, Ce2Ni2In

### ZnV3O7
Space group Pmmn (No. 59), 22 atoms in the conventional cell, origin choice 2
Cell: a = 5.242 Å, b = 10.048 Å, c = 4.988 Å
V ×4 at 0.2500 0.9734 0.1360; neighbours 5 O at 1.62–1.97 Å
V ×2 at 0.2500 0.2500 0.9387; neighbours 5 O at 1.60–1.96 Å
Zn ×2 at 0.7500 0.2500 0.3030; neighbours 6 O at 2.04–2.18 Å
O ×8 at 0.5049 0.8807 0.9223; neighbours 3 V at 1.95–1.97 Å, 1 Zn at 2.18 Å
O ×2 at 0.2500 0.2500 0.6174; neighbours 1 V at 1.60 Å
O ×4 at 0.2500 0.5964 0.4297; neighbours 1 V at 1.62 Å, 1 Zn at 2.04 Å
Volume 131.3 Å³ per formula unit, formation energy -597 kcal/mol

### Li3MnP2O8
Space group P-1 (No. 2), 28 atoms in the conventional cell
Cell: a = 4.694 Å, b = 5.767 Å, c = 9.981 Å, α = 88.50 °, β = 87.99 °, γ = 89.31 °
Li ×2 at 0.9031 0.7419 0.0666; neighbours 4 O at 1.93–2.16 Å
Li ×2 at 0.4931 0.7448 0.2279; neighbours 6 O at 2.00–2.27 Å
Li ×1 at 0.5000 0.0000 0.5000; neighbours 6 O at 2.02–2.11 Å
Li ×1 at 0.5000 0.5000 0.5000; neighbours 6 O at 2.05–2.10 Å
Mn ×2 at 0.0266 0.2431 0.2757; neighbours 6 O at 1.90–2.24 Å
P ×2 at 0.6058 0.2382 0.0978; neighbours 4 O at 1.50–1.58 Å
P ×2 at 0.0724 0.7536 0.4134; neighbours 4 O at 1.50–1.57 Å
O ×2 at 0.3134 0.7373 0.0490; neighbours 1 P at 1.50 Å, 2 Li at 1.93–2.00 Å
O ×2 at 0.2780 0.2477 0.1175; neighbours 1 P at 1.55 Å, 1 Mn at 1.94 Å, 1 Li at 2.05 Å
O ×2 at 0.7535 0.7550 0.4151; neighbours 1 P at 1.50 Å, 3 Li at 2.02–2.27 Å
O ×2 at 0.8019 0.2495 0.4429; neighbours 1 P at 1.57 Å, 1 Mn at 1.94 Å, 2 Li at 2.09 Å
O ×2 at 0.7368 0.0185 0.1633; neighbours 1 P at 1.54 Å, 2 Li at 2.02–2.04 Å, 1 Mn at 2.24 Å
O ×2 at 0.7485 0.4378 0.1768; neighbours 1 P at 1.58 Å, 1 Mn at 1.98 Å, 2 Li at 2.16–2.19 Å
O ×2 at 0.2180 0.5499 0.3423; neighbours 1 P at 1.53 Å, 2 Li at 2.02–2.10 Å, 1 Mn at 2.13 Å
O ×2 at 0.2132 0.9717 0.3435; neighbours 1 P at 1.56 Å, 1 Mn at 1.90 Å, 2 Li at 2.11–2.17 Å
Volume 135.0 Å³ per formula unit, formation energy -818 kcal/mol

### MgCo6Ge6
Space group P6/mmm (No. 191), 13 atoms in the conventional cell
Cell: a = 5.039 Å, c = 7.687 Å
Mg ×1 at 0.0000 0.0000 0.0000; neighbours 8 Ge at 2.60–2.91 Å, 12 Co at 3.17 Å
Co ×6 at 0.5000 0.0000 0.7498; neighbours 6 Ge at 2.41–2.61 Å, 4 Co at 2.52 Å, 2 Mg at 3.17 Å
Ge ×2 at 0.6667 0.3333 0.5000; neighbours 6 Co at 2.41 Å
Ge ×2 at 0.6667 0.3333 0.0000; neighbours 6 Co at 2.41 Å, 3 Mg at 2.91 Å
Ge ×2 at 0.0000 0.0000 0.3384; neighbours 1 Ge at 2.49 Å, 1 Mg at 2.60 Å, 6 Co at 2.61 Å
Volume 169.0 Å³ per formula unit, formation energy -71 kcal/mol
Same arrangement of atoms: TmMn6Ge6, TbCr6Ge6, NdMn6Ge6, TbMn6Ge6

-----

# Relaxed crystal structures (computed, ±0.7 kcal/mol per atom)

### FeOF
Space group Pmn2_1 (No. 31), 18 atoms in the conventional cell
Cell: a = 3.015 Å, b = 4.638 Å, c = 13.881 Å
Fe ×2; neighbours 4 O at 1.95–1.97 Å, 2 F at 2.04–2.12 Å
Fe ×2; neighbours 3 O at 1.85–1.90 Å, 3 F at 2.10–2.18 Å
Fe ×2; neighbours 2 O at 1.85–1.90 Å, 4 F at 2.01 Å
____________
Dr. Anu Mishra
Senior Research Scientist; Bill & Melinda Gates Foundation
PROF. Chris Paciorek
Statistical Computing Consultant and Adjunct Professor, Department of Statistics; University of California Berkeley
Dr. Andrea Rodriguez Martinez
Principal Scientist in Genetics & EHR; BenevolantAI
Dr. Jennifer Sargent
Consultant; World Health Organisation
Dr. Gretchen Stevens
Consultant Statistician; World Health Organization
Past Members
Dr. Alireza Ahmadvand
Associate Professor, School of Medicine and Dentistry; Griffith University
Dr. Raphael Arku
Assistant Professor of Environmental Health Sciences, School of Public Health and Health Sciences; University of Massachusetts Amherst
Dr. Perviz Asaria
Honorary Clinical Senior Lecturer, Department of Epidemiology and Biostatistics; Imperial College London
Prof. Jill Baumgartner
Professor, Department of Epidemiology, Biostatistics & Occupational Health, School of Population and Global Health; McGill University
Dr. James Bentham
Reader in Statistics in the School of Mathematics, Statistics and Physics; Newcastle University
Dr. Ver Luanni Feliciano Bilano
Senior Analyst; Creativ-Ceutical
Dr. Honor Bixby
Postdoctoral Research Fellow; University of Essex
Dr. Heather Carmichael
Surgery Resident, Department of Surgery; University of Colorado
Dr. Rodrigo Carrillo Larco
Associate Academic Research Scientist, Department of Global Health Rollins School of Public Health; Emory University
Dr. Queenie Chan
Observational Research Senior Manager; Amgen
Dr. Hyunok Choi
Associate Professor and Director, Children’s Environmental Precision Health Institute; Lehigh University
Dr. Sierra Clark
Lecturer in Population Health; St Georges University
Prof. Goodarz Danaei
Bernard Lown Professor of Cardiovascular Health, Department of Global Health and Population & Department of Epidemiology; Harvard T.H. Chan School of Public Health
Prof. Mariachiara Di Cesare
Director of the Institute for Public Health and Wellbeing; University of Essex
Rodrigo Dias
Internal Auditor, Office of the Comptroller General; Government of Brazil
Dr. Kathie Dionisio
Environmental Health Scientist, National Exposure Research Laboratory; US EPA
Abigail Donner
Executive Director; Global Center for Gender Equality
Prof. Farshad Farzadfar
Director of Non-Communicable Diseases Research Center; Tehran University of Medical Science
Dr. Mariel Finucane
Director of Statistical Methods; Blue Cross Blue Shield of Massachusetts
Dr. Kyle Foreman
Senior Manager, Research Science, Grocery Forecasting; Amazon
Dr. Lea Fortunato
Principal Statistician; GlaxoSmithKline
Dr. Ari Friedman
Assistant Professor of Emergency Medicine, Perelman School of Medicine; University of Pennsylvania
Rachel Heap
Senior Wellbeing and Public Health Officer; Mid and South Essex Hospital NHS Foundation Trust
Dr. Maria Laura Caminia Iurilli
Epidemiological Data Scientist; all.health
Dr. Mehdi Khoury
Senior Research Fellow; University of Exeter
Dr. Vasilis Kontis
Machine Learning Engineer; Deliveroo
Dr. Sandeep Kulkarni
Partner and Managing Director; KVP Capital
Dr. Guangquan Li
Assistant Professor, Mathematics, Physics and Electrical Engineering; Northumbria University
Prof. Hsien-Ho Lin
Associate Dean, College of Public Health & Director of the Global Health Program; National Taiwan University
Dr. John Lin
Next comes a data listing. The article continues afterwards.
~~~
## Polymorphs of AuTe2 (computed, machine-learned potential, ±0.5 kcal/mol)

a) P-3m1, 75.6 Å³ per formula unit, energy above the lowest 0.8 kcal/mol; a = 4.141 Å, c = 5.091 Å
   Te (0.667, 0.333, 0.289): 3 Au at 2.81 Å, 3 Te at 3.21 Å
   Au (0.000, 0.000, 0.000): 6 Te at 2.81 Å
b) Pma2, 79.3 Å³ per formula unit, energy above the lowest 0.1 kcal/mol; a = 16.571 Å, b = 8.756 Å, c = 4.370 Å
   Te (0.881, 0.027, 0.457): 3 Au at 2.69–3.00 Å, 1 Te at 2.91 Å
   Te (0.871, 0.640, 0.512): 3 Au at 2.69–3.02 Å, 1 Te at 2.90 Å
   Te (0.750, 0.978, 0.023): 1 Au at 2.67 Å, 2 Te at 2.91 Å
   Te (0.750, 0.371, 0.097): 5 Au at 2.68–3.37 Å
   Te (0.493, 0.696, 0.911): 3 Au at 2.68–3.21 Å, 1 Te at 2.90 Å
   Au (0.874, 0.333, 0.490): 6 Te at 2.69–3.37 Å
   Au (0.250, 0.327, 0.999): 6 Te at 2.67–3.02 Å
   Au (0.000, 0.000, 0.971): 6 Te at 2.68–3.00 Å
c) P2/c, 79.1 Å³ per formula unit, energy above the lowest 0.0 kcal/mol; a = 8.774 Å, b = 4.353 Å, c = 10.116 Å, β = 125.1 °
   Te (0.689, 0.426, 0.237): 3 Au at 2.68–3.19 Å, 1 Te at 2.90 Å
   Te (0.812, 0.978, 0.009): 3 Au at 2.69–3.01 Å, 1 Te at 2.90 Å
   Au (0.000, 0.492, 0.250): 6 Te at 2.68–3.01 Å
   Au (0.500, 0.000, 0.500): 6 Te at 2.69–3.19 Å

* * *

## Polymorphs of AuTl3 (±0.6 kcal/mol)

1) Pm-3m, 96.2 Å³ per formula unit, relative energy 0.0 kcal/mol
   Tl: 8 Tl at 3.24 Å, 4 Au at 3.24 Å
   Au: 12 Tl at 3.24 Å
2) Pm-3n, 97.5 Å³ per formula unit, relative energy 3.5 kcal/mol
   Tl: 10 Tl at 2.90–3.55 Å, 4 Au at 3.24 Å
   Au: 12 Tl at 3.24 Å

* * *

## Polymorphs of AuZn3 (±3 kJ/mol)

a) P6_3/mmc, 59.3 Å³ per formula unit, energy above the lowest 7.8 kJ/mol; a = 5.546 Å, c = 4.450 Å
   Zn (0.333, 0.167, 0.750): 8 Zn at 2.74–2.78 Å, 4 Au at 2.74–2.77 Å
   Au (0.667, 0.333, 0.250): 12 Zn at 2.74–2.77 Å

b) Pm-3n, 60.4 Å³ per formula unit, energy above the lowest 0.0 kJ/mol; a = 7.845 Å
   Zn (0.500, 0.201, 0.336): 7 Zn at 2.57–2.88 Å, 4 Au at 2.66–2.83 Å
   Au (0.500, 0.250, 0.000): 12 Zn at 2.66–2.83 Å
   Au (0.500, 0.500, 0.500): 12 Zn at 2.68 Å

* * *

## Polymorphs of B2CN (±0.6 kcal/mol)

A) Pmma, 24.9 Å³ per formula unit, relative energy 0.0 kcal/mol; a = 2.496 Å, b = 2.533 Å, c = 7.893 Å
   B (0.750, 0.000, 0.189): 2 N at 1.55 Å, 2 C at 1.66 Å
   B (0.750, 0.500, 0.586): 2 N at 1.53 Å, 2 B at 1.84 Å
   C (0.750, 0.500, 0.052): 2 C at 1.49 Å, 2 B at 1.66 Å
   N (0.750, 0.000, 0.695): 4 B at 1.53–1.55 Å
B) P3m1, 25.1 Å³ per formula unit, relative energy 12.2 kcal/mol; a = 2.557 Å, c = 4.426 Å
   B (0.667, 0.333, 0.172): 1 N at 1.51 Å, 3 C at 1.65 Å
   B (0.000, 0.000, 0.640): 3 N at 1.58 Å, 1 C at 1.61 Å
   C (0.000, 0.000, 0.003): 4 B at 1.61–1.65 Å
   N (0.667, 0.333, 0.514): 4 B at 1.51–1.58 Å
C) R3m, 25.1 Å³ per formula unit, relative energy 11.5 kcal/mol; a = 2.565 Å, c = 13.205 Å
   B (0.000, 0.000, 0.777): 3 N at 1.58 Å, 1 C at 1.60 Å
   B (0.333, 0.667, 0.933): 1 N at 1.51 Å, 3 C at 1.65 Å
   C (0.667, 0.333, 0.989): 4 B at 1.60–1.65 Å
   N (0.333, 0.667, 0.819): 4 B at 1.51–1.58 Å

* * *

## Polymorphs of B2O3 (±3 kJ/mol)

1) P1, 57.9 Å³ per formula unit, relative energy 55.4 kJ/mol; a = 10.321 Å, b = 10.583 Å, c = 10.645 Å, α = 90.3 °, β = 92.4 °, γ = 94.7 °
   B: 2 to 4 O at 1.22–1.70 Å
   O: 1 to 3 B at 1.22–1.70 Å
2) P3_121, 44.6 Å³ per formula unit, relative energy 5.1 kJ/mol; a = 4.319 Å, c = 8.286 Å
   B: 3 O at 1.36 Å
   O: 2 B at 1.36 Å
3) Cmc2_1, 36.7 Å³ per formula unit, relative energy 0.0 kJ/mol; a = 7.773 Å, b = 4.589 Å, c = 4.112 Å
   B: 4 O at 1.38–1.51 Å
~~~
Hematology/Oncology Fellow, Penn Medicine; University of Pennsylvania Health System
Dr. Yuan Lu
Assistant Professor, Center for Outcomes Research & Evaluation; Yale School of Medicine
Dr. Giulia Mangiameli
Scientific Project Manager, Health Data Science; Human Technopole
Barbara Metzler
Research Associate in Urban Analytics; Alan Turing Institute
Dr. Anu Mishra
Senior Research Scientist; Bill & Melinda Gates Foundation
Emily Muller
Machine Learning Engineer; Wellcome Trust
Dr. Amir Houshang Omidvari
Postdoctoral Researcher in Cardiovascular Diseases, Convergence for Health and Technology Program; Erasmus MC University Medical Center Rotterdam
Dr Shefali Oza
Research Fellow; London School of Hygiene & Tropical Medicine
Dr. Robbie Parks
Assistant Professor of Environmental Health Sciences; Columbia University
Dr. Jonathan Pearson-Stuttard
Head of Health Analytics & Partner; Lane Clark & Peacock LLP. Chair, Health Inequalities Programme Board; Northumbria Healthcare NHS Foundation Trust
Pamela Pelizzari
Principal and Senior Healthcare Consultant; Milliman
Nowell Phelps
PhD student; John Hopkins University
Prof Roland Pongou
Professor of Economics; University of Ottawa
Dr. Catlin Powers
Co-Founder and CEO; One Earth Designs
Theo Rashid
Data Science Fellow; faculty.ai
Dr. Mayuree Rao
Fellow in Health Services Research & Development; Seattle VA Medical Center
Dr. Andrea Rodriguez Martinez
Principal Scientist in Genetics & EHR; BenevolantAI
Dr. Michael Rooney
Director, Computational Biology; BioNTech US
Kate Sheffer
Public Health Intelligence Specialist; Newcastle City Council
Dr. Niloofar Shoari
Early Career Research Fellow, MRC Centre for Environment and Health; Imperial College London
Dr. Gitanjali Singh
Adjunct Assistant Professor, Friedman School of Nutrition Science and Policy; Tufts University
Rosie Singleton
Dr. Isabelle Soerjomataram
Deputy Branch Head, Cancer Surveillance; International Agency for Research on Cancer
Bethlehem Solomon
PhD Student; Imperial College London
Marisa Sophiea
Research Fellow; London School of Hygiene and Tropical Medicine
Dr. Gretchen Stevens
Consultant Statistician; World Health Organization
Dr. Esra Suel
Lecturer in City Modelling; University College London. Senior Assistant; ETH Zurich
Dr. Cristina Taddei
Research Fellow, Centre for Health Economics & Policy Innovation; Imperial College Business School
Dr. Aidan Wickham
Senior Research Scientist, Digital Health, Population Health; Flo Health Inc
Dr. Helen Tamura-Wicks
Data Scientist; Science to Data Science (S2DS)
Dr. Jennifer Yeh
Associate Professor of Pediatrics; Harvard Medical School. Associate Scientific Researcher, Division of General Paediatrics; Boston Children's Hospital